Every year, 125 or more student leaders are each awarded $10,000 grants to implement a Project for Peace, typically between May and August.

The program encourages young adults to develop innovative, community-centered, and scalable responses to the world’s most pressing issues.

Along the way, these student leaders increase their knowledge, improve their skills, and begin to see themselves as agents of change.

A group of five college-age students of various skin tones, heights, and builds pose in a line on a porch in front of a suburban neighborhood and forest beyond it.Below the picture a blue graphic footer features the word "Eligibility" in white.

Eligibility is strictly limited to students enrolled at one of our participating partner institutions.

  • Students must be enrolled at one of our participating partner institutions at the time of application and nomination;
  • U.S. or international students are eligible;
  • Students may be of any age, any major, or any year in school: this includes seniors who intend to complete their projects in the summer after graduation. 
  • Students may implement the project alone or with others;
  • The project may take place anywhere in the world, including in the U.S.

If you are a student at one of the partner institutions, please contact your institution’s Projects for Peace liaison to discuss eligibility requirements specific to your campus.

Click here for a list of current partners.

A young man wearing a black sweater with the word "SCAD" in yellow print smiles and leans over to touch a multi-colored painted barrel in the center of a cluttered mechanic workshop. Below the picture a blue graphic footer features the word "Selection" in white.

Each Projects for Peace partner institution has designated a Projects for Peace campus liaison to coordinate the Projects for Peace promotion, proposal review, and nomination process. They may also serve as mentors to applicants and grantees.

Most liaisons work with a selection committee who are responsible for identifying the institution’s strongest one or two proposals.

Final decisions are made by Projects for Peace reviewers, who take note of the following sections when reviewing proposals:

  • Project summary: What issue(s) will be addressed? What approach(es) will be used? With whom will the grantee(s) work? What is the rationale for these choices?
  • Background: What is your working definition of peace? What preceded this proposal in terms of personal experience, forming relationships, developing knowledge, and other preparation?
  • Implementation: What plans have been made for use of funds, use of time, and contingencies?
  • Anticipated Results: What are the potential short and long-term outcomes for participants, community collaborators, and grantee(s)? How will progress be monitored? How will the project contribute to peace?

We particularly welcome proposals that show evidence of the following:

  • An innovative approach to the issue(s);
  • Appreciation for and sensitivity to the context, communities, and/or cultures where the project takes place;
  • Consideration of the dilemmas, challenges, or conflicts that may underlie the targeted issues or selected approaches;
  • Consideration of sustainability and/or scalability of the approach;
  • Critical self-awareness by the grantee.
A middle-aged woman in a white shirt and pink bandana holds up a brown branch with green leaves so three men of various builds and heights can look at it. Below the picture a blue graphic footer features the word "Guidance" in white.

/*
Calculated geometry (gas phase, Å, at the energy minimum)

20
C7H11NO
H -0.936 -0.695 -1.668
H -0.426 1.116 1.388
H -1.541 2.119 -0.594
C 1.499 2.808 0.980
H 0.680 -3.945 -0.671
C 1.170 1.805 0.170
C -0.381 -2.604 0.415
H 1.737 1.606 -0.732
H 0.935 3.008 1.882
H -1.025 -1.043 1.708
N 0.368 -2.989 -0.703
O 0.480 -0.430 0.373
C -0.006 0.905 0.397
H 1.140 -2.365 -0.881
H -2.156 0.532 -2.328
H 2.337 3.454 0.764
C -1.063 1.148 -0.648
H -1.025 -3.349 0.853
C -1.398 0.280 -1.600
C -0.389 -1.360 0.894

Structure: C=CC(C=C)O/C=C\N

29
C11H16OS
C -0.347 -0.070 0.558
H 1.036 -4.981 -1.932
H -1.821 2.145 -0.332
H -0.737 -0.522 1.469
C 0.849 -1.810 -0.860
H 0.440 1.617 1.633
C 1.003 -0.704 0.136
H 2.642 0.708 0.367
H 1.406 2.639 -0.398
C -2.316 2.010 1.731
H 1.556 -3.534 0.211
H -3.189 2.659 1.622
H 0.356 1.644 -1.407
H 2.361 0.265 -1.309
C 0.903 1.674 -0.459
H -1.038 3.352 0.681
H -2.656 0.972 1.668
H 1.481 -1.148 1.009
C 0.363 -3.169 -2.885
C 0.869 -3.917 -1.864
C -1.321 2.299 0.629
S 0.222 -1.518 -2.443
C 1.866 0.491 -0.367
C 1.148 -3.135 -0.706
H -1.087 -0.229 -0.231
O -1.673 2.244 2.980
C -0.075 1.430 0.687
H -2.306 2.083 3.680
H 0.066 -3.493 -3.867

Structure: OCC[C@@H]1CC[C@H](c2cccs2)C1
*/

Partner institutions are free to design an application and selection process appropriate for their students, however, proposal formatting and submission instructions must be followed.

Student applicants learn about any institution-specific requirements and deadlines by contacting the Projects for Peace campus liaison at their college or university. 

Click here for detailed guidance and instructions.